'''
# Crystal structures (calculated, from a machine-learned potential, ±0.05 eV per atom)

TiBrO
Space group P2/m (No. 10), 12 atoms in the conventional cell
Cell: a = 7.714 Å, b = 3.386 Å, c = 10.312 Å, β = 107.55 °
Ti ×2 at 0.1391 0.0000 0.2412
Ti ×2 at 0.5795 0.0000 0.3901
Br ×2 at 0.5955 0.0000 0.8594
Br ×2 at 0.8725 0.0000 0.3322
O ×2 at 0.6618 0.0000 0.5839
O ×2 at 0.0015 0.0000 0.9349
Volume 64.2 Å³ per formula unit, formation energy -4.22 eV per formula unit

Y4NiB13
Space group P4/mnc (No. 128), 36 atoms in the conventional cell
Cell: a = 7.299 Å, c = 6.884 Å
Y ×8 at 0.1844 0.6793 0.5000
Ni ×2 at 0.0000 0.0000 0.5000
B ×2 at 0.0000 0.0000 0.0000
B ×8 at 0.4080 0.9080 0.2500
B ×16 at 0.0399 0.1702 0.2441
Volume 183.4 Å³ per formula unit, formation energy -9.39 eV per formula unit
Same arrangement of atoms: Tm4CoB13, Y4CoB13, Tb4CoB13, Tb4NiB13

NaMgNiIO6
Space group P312 (No. 149), 10 atoms in the conventional cell
Cell: a = 5.151 Å, c = 5.747 Å
Na ×1 at 0.6667 0.3333 0.0000
Mg ×1 at 0.6667 0.3333 0.5000
Ni ×1 at 0.0000 0.0000 0.5000
I ×1 at 0.3333 0.6667 0.5000
O ×6 at 0.6380 0.6640 0.6789
Volume 132.1 Å³ per formula unit, formation energy -13.96 eV per formula unit

TlSr2MgYFe2O7
Space group P4/mmm (No. 123), 14 atoms in the conventional cell
Cell: a = 3.844 Å, c = 14.057 Å
Sr ×2 at 0.5000 0.5000 0.8330
Y ×1 at 0.5000 0.5000 0.5000
Mg ×1 at 0.0000 0.0000 0.5000
Tl ×1 at 0.0000 0.0000 0.0000
Fe ×2 at 0.0000 0.0000 0.6735
O ×4 at 0.5000 0.0000 0.5920
O ×2 at 0.0000 0.0000 0.8062
O ×1 at 0.5000 0.5000 0.0000
Volume 207.7 Å³ per formula unit, formation energy -28.00 eV per formula unit

SrMg15
Space group P-6m2 (No. 187), 16 atoms in the conventional cell
Cell: a = 6.576 Å, c = 10.465 Å
Sr ×1 at 0.0000 0.0000 0.5000
Mg ×1 at 0.0000 0.0000 0.0000
Mg ×3 at 0.0135 0.5068 0.5000
Mg ×3 at 0.9947 0.4973 0.0000
Mg ×6 at 0.1697 0.3395 0.2388
Mg ×2 at 0.6667 0.3333 0.2588
Volume 392.0 Å³ per formula unit, formation energy 0.64 eV per formula unit
Same arrangement of atoms: RbMg15

Li12CoNi3C4P4O28
Space group Pm (No. 6), 52 atoms in the conventional cell
Cell: a = 8.292 Å, b = 6.315 Å, c = 9.762 Å, β = 95.71 °
Li ×1 at 0.8958 0.5000 0.3962
Li ×1 at 0.8966 0.5000 0.8977
Li ×2 at 0.7273 0.7348 0.1320
Li ×2 at 0.7267 0.7337 0.6317
Li ×2 at 0.2739 0.2351 0.3662
Li ×2 at 0.2715 0.2349 0.8693
Li ×1 at 0.1039 0.0000 0.1035
Li ×1 at 0.1037 0.0000 0.6030
Co ×1 at 0.3322 0.5000 0.6070
Ni ×1 at 0.6687 0.0000 0.3948
Ni ×1 at 0.6681 0.0000 0.8956
Ni ×1 at 0.3326 0.5000 0.1043
P ×1 at 0.5884 0.5000 0.3633
P ×1 at 0.5886 0.5000 0.8660
P ×1 at 0.4128 0.0000 0.1351
P ×1 at 0.4127 0.0000 0.6344
C ×1 at 0.9588 0.0000 0.3399
C ×1 at 0.9581 0.0000 0.8401
C ×1 at 0.0426 0.5000 0.1601
C ×1 at 0.0380 0.5000 0.6611
O ×1 at 0.9283 0.0000 0.4657
O ×1 at 0.8978 0.5000 0.1949
O ×1 at 0.9285 0.0000 0.9661
O ×1 at 0.8360 0.0000 0.2473
O ×1 at 0.8932 0.5000 0.6963
O ×1 at 0.8348 0.0000 0.7480
O ×2 at 0.6950 0.6884 0.4157
O ×2 at 0.6944 0.6885 0.9191
O ×1 at 0.5784 0.0000 0.0813
O ×1 at 0.5643 0.5000 0.2042
O ×1 at 0.5781 0.0000 0.5803
O ×1 at 0.5665 0.5000 0.7071
O ×1 at 0.4371 0.0000 0.2941
O ×1 at 0.4231 0.5000 0.4173
O ×1 at 0.4369 0.0000 0.7934
O ×1 at 0.4215 0.5000 0.9178
O ×2 at 0.3059 0.8117 0.0829
O ×2 at 0.3053 0.1879 0.5822
O ×1 at 0.1657 0.5000 0.2525
O ×1 at 0.1038 0.0000 0.3051
O ×1 at 0.1607 0.5000 0.7539
O ×1 at 0.0730 0.5000 0.0343
O ×1 at 0.1029 0.0000 0.8048
O ×1 at 0.0676 0.5000 0.5353
'''

Copy the lines further up from the one with "7.714 Å," on.

Cell: a = 7.714 Å, b = 3.386 Å, c = 10.312 Å, β = 107.55 °
Ti ×2 at 0.1391 0.0000 0.2412
Ti ×2 at 0.5795 0.0000 0.3901
Br ×2 at 0.5955 0.0000 0.8594
Br ×2 at 0.8725 0.0000 0.3322
O ×2 at 0.6618 0.0000 0.5839
O ×2 at 0.0015 0.0000 0.9349
Volume 64.2 Å³ per formula unit, formation energy -4.22 eV per formula unit

Y4NiB13
Space group P4/mnc (No. 128), 36 atoms in the conventional cell
Cell: a = 7.299 Å, c = 6.884 Å
Y ×8 at 0.1844 0.6793 0.5000
Ni ×2 at 0.0000 0.0000 0.5000
B ×2 at 0.0000 0.0000 0.0000
B ×8 at 0.4080 0.9080 0.2500
B ×16 at 0.0399 0.1702 0.2441
Volume 183.4 Å³ per formula unit, formation energy -9.39 eV per formula unit
Same arrangement of atoms: Tm4CoB13, Y4CoB13, Tb4CoB13, Tb4NiB13

NaMgNiIO6
Space group P312 (No. 149), 10 atoms in the conventional cell
Cell: a = 5.151 Å, c = 5.747 Å
Na ×1 at 0.6667 0.3333 0.0000
Mg ×1 at 0.6667 0.3333 0.5000
Ni ×1 at 0.0000 0.0000 0.5000
I ×1 at 0.3333 0.6667 0.5000
O ×6 at 0.6380 0.6640 0.6789
Volume 132.1 Å³ per formula unit, formation energy -13.96 eV per formula unit

TlSr2MgYFe2O7
Space group P4/mmm (No. 123), 14 atoms in the conventional cell
Cell: a = 3.844 Å, c = 14.057 Å
Sr ×2 at 0.5000 0.5000 0.8330
Y ×1 at 0.5000 0.5000 0.5000
Mg ×1 at 0.0000 0.0000 0.5000
Tl ×1 at 0.0000 0.0000 0.0000
Fe ×2 at 0.0000 0.0000 0.6735
O ×4 at 0.5000 0.0000 0.5920
O ×2 at 0.0000 0.0000 0.8062
O ×1 at 0.5000 0.5000 0.0000
Volume 207.7 Å³ per formula unit, formation energy -28.00 eV per formula unit

SrMg15
Space group P-6m2 (No. 187), 16 atoms in the conventional cell
Cell: a = 6.576 Å, c = 10.465 Å
Sr ×1 at 0.0000 0.0000 0.5000
Mg ×1 at 0.0000 0.0000 0.0000
Mg ×3 at 0.0135 0.5068 0.5000
Mg ×3 at 0.9947 0.4973 0.0000
Mg ×6 at 0.1697 0.3395 0.2388
Mg ×2 at 0.6667 0.3333 0.2588
Volume 392.0 Å³ per formula unit, formation energy 0.64 eV per formula unit
Same arrangement of atoms: RbMg15

Li12CoNi3C4P4O28
Space group Pm (No. 6), 52 atoms in the conventional cell
Cell: a = 8.292 Å, b = 6.315 Å, c = 9.762 Å, β = 95.71 °
Li ×1 at 0.8958 0.5000 0.3962
Li ×1 at 0.8966 0.5000 0.8977
Li ×2 at 0.7273 0.7348 0.1320
Li ×2 at 0.7267 0.7337 0.6317
Li ×2 at 0.2739 0.2351 0.3662
Li ×2 at 0.2715 0.2349 0.8693
Li ×1 at 0.1039 0.0000 0.1035
Li ×1 at 0.1037 0.0000 0.6030
Co ×1 at 0.3322 0.5000 0.6070
Ni ×1 at 0.6687 0.0000 0.3948
Ni ×1 at 0.6681 0.0000 0.8956
Ni ×1 at 0.3326 0.5000 0.1043
P ×1 at 0.5884 0.5000 0.3633
P ×1 at 0.5886 0.5000 0.8660
P ×1 at 0.4128 0.0000 0.1351
P ×1 at 0.4127 0.0000 0.6344
C ×1 at 0.9588 0.0000 0.3399
C ×1 at 0.9581 0.0000 0.8401
C ×1 at 0.0426 0.5000 0.1601
C ×1 at 0.0380 0.5000 0.6611
O ×1 at 0.9283 0.0000 0.4657
O ×1 at 0.8978 0.5000 0.1949
O ×1 at 0.9285 0.0000 0.9661
O ×1 at 0.8360 0.0000 0.2473
O ×1 at 0.8932 0.5000 0.6963
O ×1 at 0.8348 0.0000 0.7480
O ×2 at 0.6950 0.6884 0.4157
O ×2 at 0.6944 0.6885 0.9191
O ×1 at 0.5784 0.0000 0.0813
O ×1 at 0.5643 0.5000 0.2042
O ×1 at 0.5781 0.0000 0.5803
O ×1 at 0.5665 0.5000 0.7071
O ×1 at 0.4371 0.0000 0.2941
O ×1 at 0.4231 0.5000 0.4173
O ×1 at 0.4369 0.0000 0.7934
O ×1 at 0.4215 0.5000 0.9178
O ×2 at 0.3059 0.8117 0.0829
O ×2 at 0.3053 0.1879 0.5822
O ×1 at 0.1657 0.5000 0.2525
O ×1 at 0.1038 0.0000 0.3051
O ×1 at 0.1607 0.5000 0.7539
O ×1 at 0.0730 0.5000 0.0343
O ×1 at 0.1029 0.0000 0.8048
O ×1 at 0.0676 0.5000 0.5353